The Journalism and Media Academy (JMA) in Hartford is not your traditional high school, and Dan Pichette ’04 MA, ’11 6th Year is not your typical administrator. Nestled between the biology labs and math classrooms at the magnet school are green rooms, a radio station, a TV studio with camera equipment, and audio editing bays. Students are able to take the traditional math, science, English, and history classes while dabbling in electives such as blog writing, animation, and sports journalism, taught by industry professionals.
Pichette, who was appointed the dean of students at JMA this past August, is wrapping up his first year as an administrator. He graduated from the Neag School of Education’s Teacher Certification Program for College Graduates (TCPCG) program in 2004 and the University of Connecticut Administrator Preparation Program (UCAPP) in 2011.
“There is a sense of pride that comes with successfully completing the TCPCG and UCAPP programs,” Pichette says, who taught history at East Hartford High from 2004 up until he became JMA’s dean of students. “The depth of knowledge that Neag professors and staff bring to the programs is unparalleled, blending real life and research together.”
That said, he never expected to end up at a school like JMA. “Twelve years ago while I was in TCPCG, there weren’t many magnet schools; it was still a far-fetched idea,” says Pichette, who recalls members of his cohort at the Neag School having conversations about how these types of schools were on the horizon. “That type of discussion allowed me to see beyond what was the norm at the time, which was the traditional high school,” he says.
Taking the Leap
Pichette saw the opportunity to work at JMA – which had opened its doors in 2013 – and decided to “take the leap.” Despite his lack of experience working in a magnet school setting, Pichette thought back to his TCPCG supervisor, Dr. James Fallon, whose advice Pichette applies to his role at JMA.
“Dr. Fallon brought a lot of insight into how you work in a school system, no matter if it is small or large. He taught me how to handle myself professionally and how to really work through the ins and outs of a school. To this day, I take his words. They were invaluable,” Pichette says.
“I see full circle how dedicated the faculty, staff, and administration are to their students, programs, and alumni at Neag,” he adds. “The Neag School of Education has truly been such a huge part of my family and our history; I couldn’t imagine going any place else.”
Pichette also mentions the value of having learned firsthand about Positive Behavior and Intervention Supports (PBIS) from Neag School Professor George Sugai. “The resources that UConn brings are tremendous,” says Pichette, who serves as chair of the PBIS committee at JMA. “I got to learn about PBIS from the guy who created PBIS – how can it be better than that?”
Shaping a Progressive Curriculum
At JMA, students have access to a wide array of technology and media courses that can provide a competitive advantage during this time of media and technology dependence. Aside from the traditional courses like math, science, history, and English, JMA also has themed courses such as TV Production, Radio Production, and Digital Storytelling.
“We hope to draw people to JMA through the variety of thematic programs, which give students the opportunity to specialize in a field tailored to their interests and passions,” Pichette says. “We are constantly monitoring the needs of our students and adjusting to ensure that our students have access to the best educational opportunities in the state, and even in the nation.”
JMA also provides students with hands-on experience working in media production, both written and broadcast. The school partners with the Connecticut Public Broadcasting Network (CPBN), which offers students in their senior year the chance to work alongside industry experts at CPBN’s satellite campus to create a professional media portfolio. Going forward, Pichette says he would also like to “work with area colleges and universities to develop a progressive curriculum that suits the ever-changing needs of the students in a media-focused school.”
In addition to its media-related focus, JMA brings together a diverse student body, with students hailing from 43 different districts in the state. “These students represent a myriad of cultures, ethnicities, and socioeconomic statuses,” Pichette says. “We strongly believe that the city of Hartford and the suburbs of Hartford can grow with each other, and build on positive experiences to have a community that continues to flourish.”
‘Driver of Change’
Although he misses the kinds of connection he had with students as a classroom teacher, Pichette says his first year as an administrator offers an education all its own. “I’m still learning; I’m learning every day,” he says. “Every day I walk in here, I’m faced with a something new I hadn’t been faced with before.”
Unrelated to the text above, a table of results:
/*
Computed conformers of C=C[C@H]1O[C@H]1C(=C)C (isolated molecules, atoms numbered as in the SMILES, hydrogens last, from a machine-learned potential, ±0.4 kJ/mol)

conformer	shape	relative energy (kJ/mol)
1	C1-C2-C3-O4 139°; O4-C5-C6-C7 -8°	0.0
2	C1-C2-C3-O4 2°; O4-C5-C6-C7 -11°	3.8
3	C1-C2-C3-O4 140°; O4-C5-C6-C7 157°	9.3
4	C1-C2-C3-O4 15°; O4-C5-C6-C7 -155°	11.2
*/
Serving in a role at JMA that he says is similar to that of an assistant principal, Pichette now focuses on teacher evaluations, student discipline, and policy. “It’s been really refreshing to sit and have conversations with teachers about their work and to share my experiences with them,” he says. “I’ve been working with first-year teachers – just sharing some of the strategies I’ve used that worked when I was a teacher.”
Ultimately, Pichette says, he would like to become a principal. “I would like to move into that role, to be able to be the driver of change,” he says, looking forward to the opportunity to spend the summer being a part of the planning process for the next academic year.
“We’ve made some really great strides this year, but we want to keep that ball moving and keep the quality of the education as our No. 1 priority,” he says.